Sunshine and Yellow Fever
Greenhouses just sparkle in July and August in the glare of the hot summer sun, and the landscape seems to radiate a yellow glow. Bathed in this golden embrace, the flowers of the great cattleya species, Cattleya dowiana hang like a yellow and burgundy necklace about the rays of the sun.
No cattleya has received more praise from orchid lovers over the years than Cattleya dowiana. Its arrival was announced 15 years before it actually came into cultivation and when it did appear, it blossomed into two species all at the same time. Despite its relatively short-lived flowers and the tendency of the plants to rot when over-watered in the winter time in a northern greenhouse, it has remained one of the most admired species of the genus. A lesser plant with these disadvantages would have disappeared from cultivation 100 years ago.
An industrious young orchid hunter named Josef Warszewicz found the first Cattleya dowiana plants in the small Central American republic of Costa Rica about 1850. Warszewicz had come to a neighboring country, Guatemala, 5 years earlier to collect new tropical plants and seeds for a Belgian horticultural firm, Messrs Van Houtte – a job he apparently found too limiting. In 1846 he decided to go in business for himself, became an independent collector, and over the course of the next few years, literally filled the botanical gardens of Europe with plants, tubers, seeds and bulbs native to the Central American area. Many of the plants he collected were orchids and he traveled systematically through the countries south of Guatemala where he lived for months in Indian huts, subsisting on the local fare of maize and tropical fruits. Accompanied only by his Indian guide, he discovered C. dowiana in the mountain forests of Costa Rica and sent a group of plants back to England to Hugh Low & Co. He also prepared dried specimens of C. dowiana for Low to forward to his friend H. G. Reichenbach, a botanist in Germany, and asked Reichenbach to name the orchid for Mrs. Lawrence of Ealing who was one of the most liberal patrons of orchid collectors at the time. .
Cattleya dowiana should have been Warszewicz’ crowning achievement, but the Costa Rican plants arrived in England in such poor condition, they all died before producing a single flower. To make things worse, the dried specimens Low forwarded to Reichenbach were apparently lost en route, and Reichenbach had nothing to use to describe the new plant botanically. All that was left were Warszewicz’s written comments in his letters extolling the beauty of the flowers. These comments, however, created an excited interest in the new yellow-petal cattleya and it became the talk of horticultural circles in Europe.
Like so many orchid hunters of his time, Warszewicz contracted yellow fever in Panama and in 1850 returned to Germany to recuperate. He was lucky he had not died from the disease because most white men did. His encounter with C. dowiana would haunt him so much during his recovery that when he was well enough, he left Europe and returned to the tropical cloud forests - this time in Colombia. He soon found his namesake Cattleya warscewiczii which Reichenbach described as a new species in 1854( Bonplandia 2:112) which immortalized Warszewicz name forever in the realm of cattleyas. What is surprising is that Warszewicz failed to discover C. dowiana in Colombia despite the fact that it grows together with C. warscewiczii in some areas. It is also interesting that Warszewicz did not return to Costa Rica to collect more plants of C. dowiana after he failed in his first attempt, but continued seeking new species of orchids in South America.
It was inevitable, of course, that C. dowiana would be rediscovered in Costa Rica even without Warszewicz. Central America had become one of the most important areas for collecting new tropical plants in the mid 1800s after an English merchant, George Ure Skinner established a trading company in Guatemala in 1831. When the English botanist, James Bateman asked Skinner to collect some orchids for him to study, Skinner sent so many shipments of plants to Veitch’s Royal Exotic Nursery in Chelsea that Veitch had to build a new greenhouse just to handle them. One of Skinner’s shipments in 1865 contained a few C. dowiana plants but no mention was made of them in the shipping documents. When one of the plants flowered in Veitch’s greenhouse that fall it was a complete surprise to everyone. It was also a pleasant confirmation that what Warszewicz had said about the existence of a large-flowered yellow-petal cattleya species was true. James Bateman described most of the new species of orchids Skinner sent Veitch, so it was natural for Bateman to describe Cattleya dowiana as well. Skinner asked Bateman to name the new yellow-petal cattleya for a naval officer, Captain J. M. Dow of the American Packet Service “for the many kindnesses shown and the frequent assistance rendered to English naturalists and men of science who have been so fortunate as to come his way in their passage along the coasts of the Pacific.” In a twinkling, Warszewicz, Reichenbach, and Mrs. Lawrence were replaced by Skinner’s collector Arce, Bateman, and Captain Dow and the yellow-petal cattleya would be forever known as Cattleya dowiana.
Two years after his triumph in delivering live plants of C. dowiana to the horticultural world of Europe, George Ure Skinner decided to retire and return to England. He went by way of Panama, and to his friend’s dismay, he ran into the same scourge as Warszewicz but with somewhat less success. On January 9, 1867, Skinner died from yellow fever. Warszewicz himself had a second bout with the disease, went back to Europe, and never returned to collecting orchids again.
Death from yellow fever was also the reward for the next plant hunter who found Cattleya dowiana. In 1868, a German collector named Gustav Wallis discovered C. dowiana near Frontino, Colombia. Wallis was collecting for Jean Linden’s Belgian company L’Horticulture International and sent back a large shipment of plants to the delight of everyone. When the plants flowered in Linden ‘s greenhouses, Linden felt they had a brighter yellow color in the sepals and petals than the Costa Rican C. dowiana and some varieties lacked the lavender pigment in the petals and produced clear yellow-petal flowers.
Linden was not accustomed to sharing success with other orchid firms and made it clear to the orchid world that his collector Gustav Wallis had discovered a new yellow-petal Cattleya species in Colombia. Linden did his best to convince his customers these plants were not Veitch’s Cattleya dowiana. As a new species, the plants commanded a higher price, so Linden praised the brighter yellow color of the flowers and renamed the species “Cattleya aurea.” Botanical authorities rejected Linden’s claims that his C. aurea was a new species. Even Linden’s good friend, Reichenbach refused to describe it as such and Linden in desperation wrote a botanical description himself in his own scientific publication,L’illistration Horticole (30: 125). Linden also presented his Cattleya aurea to the horticultural world through the magnificent full-color lithographs of his beautiful book Lindenia, and the acceptance of the name Cattleya aurea is a testament to the importance of Linden’s company and Linden’s personal influence during this period. By the late 1800s, Cattleya dowiana had become two species – one residing in Costa Rica and one 600 miles south in Colombia and the species has unfortunately drifted in and out of its two-species personality ever since.
Linden himself eventually began calling his Colombian Cattleya aurea by the generally accepted name, Cattleya dowiana. He was basically a practical man and when there was no commercial advantage to separating the Costa Rican and Colombian types into separate species, he called them Cattleya dowiana as everyone else. It was difficult to do otherwise when, after 30 years of growing thousands of them, commercial growers could see no real difference between the Costa Rican and Colombian yellow cattleyas in the size of the plants, their growth habits, rooting habits, flowering season, flower shape, flower size, number of flowers on a stem, vigorousness, fragrance and intensification of purple color in hybridizing. Certainly the vast majority of horticultural and botanical authorities today favor the name C. dowiana for both the Colombian and Costa Rican plants and the International Authority for the Registration of Orchid Hybrids feels the same way. The Authority does not recognize Cattleya aurea as a species and will not register a hybrid using it as a parent. Sander’s List of Orchid Hybrids therefore shows no crosses using Cattleya aurea even though yellow Colombian cattleyas have been used in breeding many of the hybrids shown.
There is some difference in color between the plants that grow in Costa Rica and those that grow in Colombia which is not surprising considering their wide separation. The brightest yellow varieties come from Colombia, including most of the clear yellow-petal types, and those with an abundance of yellow in the lips. By contrast, the plants from Costa Rica tend to have more lavender in their yellow sepals and petals. The famous ‘Rosita’ clone (FCC/RHS 1901) from Costa Rica had petals that were mostly purple, and selfings of it produced some red-purple forms. While each area produces its own distinctive blend of colors, the things that bind Colombia and Costa Rica together are the plants that come from both areas that look exactly alike. They have yellow sepals and petals with some purple in them and it is impossible to tell them apart.
The typical Cattleya dowiana has flowers with pale yellow sepals and petals with some purple or lavender blended into them and a lip that is intensely dark purple with fine gold veining. The flowers are fairly large ranging from 5 ½ to 8 inches across. James Bateman originally described Cattleya dowiana in 1866 as having sepals and petals of a “mellow straw color,” but there are flowers with petals that range from red-purple to tan, yellow suffused with lavender, pale greenish-yellow, golden yellow and even orange yellow. The lips of C. dowiana vary from dark crimson-purple with and without gold veining to crimson with large yellow eyes, to lips that are virtually all yellow sometimes beautifully edged in pale lavender. One of C. dowiana’s most unusual characteristics is the variability of the yellow color in the lip. One year the lip may have only a small amount of yellow or no yellow at all, and the next year that same plant may produce a lip that is almost all yellow. The amount of yellow can even vary from flower to flower on the same inflorescence as can be seen in the Cattleya dowiana aurea‘Kathleen’ AM/AOS pictured in this article. This variability in yellow color even appears in the old lithographs of the 1800s. One of the most famous yellow-lip Cattleya dowiana is the clone ‘Statteriana’ which Linden featured in Plate 356 of Lindenia. In Lindenia it had an almost completely bright yellow lip. The Orchid Album also published a picture of ‘Statteriana’ in Plate 468 which shows a lip with only two enlarged yellow eyes with most of the lip being dark purple.
Cattleya dowiana is unique among the large-flowered Cattleyaspecies because it is the only large-flowered species that does not have either an alba or semialba form. Some so-called semialba C. dowiana that have been pictured in the literature over the years, are really semialba varieties of the natural hybrid, Cattleya hardyana(warscewiczii x dowiana). The yellow color in the sepals and petals of C. dowiana is very recessive and disappears when it is crossed with any lavender or white large-flowered Cattleya species. The yellow color will occasionally re-appear when a primary hybrid of C. dowiana is selfed, and there are a few rare yellow-petal varieties of C. Hardyana, C. Fabia(dowiana x labiata), C. Empress Fredrick (dowiana x mossiae) and C. Maggie Raphael (dowiana x trianaei)
Cattleya dowiana normally produces 4 or 5 flowers on a flower stem and, because of its beautifully colored flowers, large size and this floriferousness, C. dowiana has been used in breeding more than any other large-flowered Cattleya species. It has the unique quality of darkening and enriching the lavender color of other cattleyas when bred with them and it is responsible for the intense dark color of many of our best lavender hybrids today. This darkening effect occurs when either the Costa Rican or Colombian type is used although the degree of intensity varies with the clone.
Cattleya dowiana is one of the most beautiful of all the Cattleyaspecies and many writers have even called it “the most beautiful.” In addition to its magnificent colors, its flowers have a wonderful fragrance that fills every corner of your greenhouse or home. H. G. Reichenbach, who described some of the finest of the large-flowered Cattleya species, complained in his later years that he should have been the botanist to describe Cattleya dowiana, not James Bateman. He felt it was one of the great disappointments of his life, and Reichenbach’s loss says a lot about C. dowiana’s place in the hierarchy of the large-flowered Cattleya species in the minds of the horticulturists and botanists of the 1800s. It tells us Cattleya dowiana was the most prized of all the species.
How To Grow Cattleya Dowiana
Unrelated to the piece above, simulation data:
'''
Crystal structures (computed, ±0.07 eV per atom)

### ThFe2SiC
Space group Cmcm (No. 63), 20 atoms in the conventional cell
Cell: a = 3.869 Å, b = 10.694 Å, c = 6.847 Å
Th ×4 at 0.5000 0.4436 0.7500
Fe ×8 at 0.5000 0.1648 0.5609
Si ×4 at 0.0000 0.2258 0.7500
C ×4 at 0.0000 0.5000 0.0000
Volume 70.8 Å³ per formula unit, formation energy -2.47 eV per formula unit

### BaMg14Mn
Space group Amm2 (No. 38), 32 atoms in the conventional cell
Cell: a = 10.493 Å, b = 6.405 Å, c = 11.647 Å
Ba ×2 at 0.5000 0.0000 0.6891
Mg ×2 at 0.0000 0.5000 0.6659
Mg ×2 at 0.0000 0.0000 0.6648
Mg ×4 at 0.5000 0.7494 0.4356
Mg ×4 at 0.0000 0.7582 0.4156
Mg ×8 at 0.2415 0.7465 0.5767
Mg ×4 at 0.2684 0.0000 0.3214
Mg ×4 at 0.2293 0.5000 0.3375
Mn ×2 at 0.5000 0.5000 0.6528
Volume 391.4 Å³ per formula unit, formation energy 1.59 eV per formula unit

### RbK2LaV2O8
Space group P-3m1 (No. 164), 14 atoms in the conventional cell
Cell: a = 6.069 Å, c = 7.730 Å
K ×2 at 0.3333 0.6667 0.6885
Rb ×1 at 0.0000 0.0000 0.0000
La ×1 at 0.0000 0.0000 0.5000
V ×2 at 0.3333 0.6667 0.2326
O ×2 at 0.3333 0.6667 0.0191
O ×6 at 0.1788 0.8212 0.3121
Volume 246.6 Å³ per formula unit, formation energy -37.71 eV per formula unit
Same arrangement of atoms: RbK2TbV2O8, RbK2HoV2O8, RbK2LuV2O8, RbK2EuV2O8

### Li2RhF6
Space group P2_1/c (No. 14), 18 atoms in the conventional cell
Cell: a = 4.584 Å, b = 4.583 Å, c = 10.038 Å, β = 116.44 °
Li ×4 at 0.6559 0.9989 0.6653
Rh ×2 at 0.0000 0.5000 0.5000
F ×4 at 0.6448 0.6958 0.3395
F ×4 at 0.7099 0.2913 0.0009
F ×4 at 0.0377 0.1938 0.8422
Volume 94.4 Å³ per formula unit, formation energy -20.67 eV per formula unit

### NdScSb
Space group I4/mmm (No. 139), 12 atoms in the conventional cell
Cell: a = 4.407 Å, c = 16.381 Å
Nd ×4 at 0.5000 0.5000 0.3243
Sc ×4 at 0.0000 0.5000 0.5000
Sb ×4 at 0.5000 0.5000 0.1262
Volume 79.5 Å³ per formula unit, formation energy -3.02 eV per formula unit
Same arrangement of atoms: EuScGe, LaScSi, YTiGe, PrScSi

### MgMoW3Te4Se2S2
Space group P1 (No. 1), 13 atoms in the conventional cell
Cell: a = 3.355 Å, b = 3.355 Å, c = 40.674 Å, α = 87.64 °, β = 89.88 °, γ = 60.01 °
Mg ×1 at 0.3734 0.5429 0.6135
Te ×1 at 0.4044 0.4897 0.6898
Te ×1 at 0.9408 0.4199 0.3022
Te ×1 at 0.4322 0.4299 0.7816
Te ×1 at 0.9684 0.3602 0.3942
Mo ×1 at 0.7515 0.7932 0.7356
W ×1 at 0.4658 0.3550 0.9031
W ×1 at 0.0022 0.2807 0.5099
W ×1 at 0.2879 0.7235 0.3481
Se ×1 at 0.8113 0.6621 0.9436
Se ×1 at 0.7870 0.7147 0.8626
S ×1 at 0.3466 0.5902 0.5467
S ×1 at 0.3244 0.6380 0.4731
Volume 396.1 Å³ per formula unit, formation energy -4.82 eV per formula unit

* * *

Relaxed crystal structures (computed, machine-learned potential, ±5 kJ/mol per atom)

MgMnTiV4O12
Space group C2 (No. 5), 38 atoms in the conventional cell
Cell: a = 10.693 Å, b = 9.203 Å, c = 5.490 Å, β = 103.08 °
Mg ×2 at 0.5000 0.0631 0.5000; neighbours 6 O at 2.06–2.16 Å
Ti ×2 at 0.5000 0.3998 0.5000; neighbours 6 O at 1.89–2.13 Å
Mn ×2 at 0.5000 0.5961 0.0000; neighbours 6 O at 2.05–2.28 Å
V ×4 at 0.2908 0.9203 0.9083; neighbours 4 O at 1.70–1.76 Å
V ×4 at 0.2526 0.1182 0.3684; neighbours 5 O at 1.85–2.08 Å
O ×4 at 0.1286 0.9378 0.8510; neighbours 1 V at 1.70 Å, 1 Ti at 2.13 Å, 1 Mn at 2.28 Å
O ×4 at 0.3347 0.7399 0.9324; neighbours 2 V at 1.72–2.04 Å, 1 Mn at 2.17 Å
O ×4 at 0.0911 0.0440 0.3598; neighbours 1 V at 1.85 Å, 1 Ti at 1.91 Å, 1 Mn at 2.05 Å
O ×4 at 0.3466 0.9901 0.6657; neighbours 2 V at 1.70–2.08 Å, 1 Mg at 2.16 Å
'''
The piece goes on here.
Cattleya dowiana is a strong, vigorously growing plant that produces a tall 4 or 5 flowered bloom spike in mid-summer in the United States. It will begin sending out a new growth in late winter or early spring and flower buds will emerge from the sheath before the growth is fully mature in July or August. The flowers unfortunately are not long-lived and two weeks is about all you can expect from most varieties under hot summer conditions. The short life of the flowers undoubtedly accounts for its strong fragrance since it must attract its pollinators as soon as possible before its flowers die. Cattleya dowiana likes a warmer temperature than most other large-flowered Cattleya species, with a minimum of 65F at night. It should be kept as dry as possible when it is dormant from September to March to avoid developing root and pseudobulb rot that can kill the plant. Like Cattleya warscewiczii, C. dowiana likes lots of sun and its leaves should be a light green color it you want plenty of blooms. C. dowiana also likes lots of moving air to keep it healthy. Although it requires very little water when it is resting during the winter, it likes a good supply of water when it is actively growing.